We are heading towards the end of another summer season. Soon we will hear the voice of smug satisfaction from the mouths of those in charge of tourism in Cyprus. They will tell us: - “We have had a 3, 34% increase in arrivals, with 7.3% increase in income from last year, this means we are doing well”.
‘My goodness’, you say to yourselves-‘we are doing well, even better than expected’. –But - the $64.000 question has to be: - What exactly did our tourist experts do in order to present us with these apparently improved statistics. .
'''
## Computed geometry (gas phase, Å, at the energy minimum)

33
C12H20S
C 0.6460 2.4612 0.7167
H -2.3396 -0.6292 0.8674
C 0.8681 -2.9711 -0.5894
C 0.3620 -0.0168 0.0686
H -1.2541 2.9527 -0.1900
C -0.4795 0.4611 -1.1241
H 1.4721 -3.3017 0.2587
H -1.7190 -1.1847 2.4094
H -1.7562 1.5515 1.4500
H -0.9706 1.0102 2.9165
C 0.3526 1.0399 1.1848
C 1.6631 -1.9405 -1.3832
H -1.1313 -2.1955 -0.9035
H 2.6310 -2.3460 -1.6761
C -0.0721 1.8500 -1.6043
H 1.1188 0.7455 1.9076
S 2.0536 -0.4314 -0.4533
H 0.4814 -1.4903 1.5719
H 0.6990 -3.8420 -1.2272
H 0.4990 3.1554 1.5473
H -0.4132 -0.2542 -1.9441
H 0.1010 3.8601 -0.8278
C -0.4684 -2.4398 -0.0684
H -0.6920 2.1374 -2.4550
C -1.4631 -0.6150 1.5170
H -1.5324 0.4877 -0.8259
C -0.2501 -1.2177 0.8026
H 0.9630 1.8202 -1.9526
H 1.1355 -1.6701 -2.2992
C -0.2033 2.8713 -0.4818
H 1.7008 2.5258 0.4354
H -0.9681 -3.2208 0.5089
C -1.0339 0.8366 1.8433
SMILES: C1CC[C@]23SCCC[C@@H]2CC[C@@H]3C1
'''
This year the circumstances have been highly favourable in that we had the Russian tourists who filled some gaps, the UK and German markets had left behind. And more, much more than this, is in our “favour” with the Middle East under siege, our small tranquil island then became a peaceful summer oasis for travelers.
It’s becoming increasingly clear that we should now be managing tourism as a natural resource, the same way Denmark for example manages their oil resources. In order to do this the major tourism agency of Cyprus, and I mean, the Cyprus Tourism Organisation (C.T.O.) will now have to swiftly evolve to become a creditable engine of sustainability and not, as it currently operates as an engine of sterile promotion.
The C.T.O. have to radically change its modus operandi away from their purely policing policy, and move into the serious role of being an effective professional consultant, offering much needed expertise for business owners. Key to this 21stCentury thinking has to be the radical and much needed break away from the political handcuffing it currently struggles under, and the entire organisation needs to run by true travel professionals.
Yes, there were the good old days, when three of four agreements with the so called large tour operators were sufficient to satisfy the short term need of filling those empty rooms. But, times have changed, marketing to the masses is dead, we will swiftly forget the term e-tourism, soon we will only talk about m-tourism (mobile tourism). We predict the next 5 years will see more smartphone and tablet users than the combined population of France and the UK. That also means our travel products will have to become mobile and be much more engaging, but, to achieve this aim we do need to become a truly sustainable travel entity.
Becoming a world class sustainable travel destination will certainly not take us out of the recession, but it will lead us to a more equally shared travel pie the slice of which will give jobs to the young, create investment opportunities for the foreign investor, and assure state and private funding for generations to come.
Today, Cyprus is straddling the two concepts of sustainability and feasibility, the point being a feasible business is not necessary a sustainable one, but a sustainable business is definitely a feasible one.
‘And now that the end is near’-, we should learn from the example set by the third world Colombian Amazon village of Nazareth. This community do not allow tour operators and travel agents to bring tourists into the Amazon jungle, it’s the indigenous people who take care of all accommodation, guidance, information, and general hospitality, the end result is travelers appreciate much more this human user friendly approach compared to the one we have long adopted which is to “cater to meet needs “.
The Colombian Amazon, and the rainforests are no more, or less, important than the Akamas, and British tourists who visit Sumatra and Nazareth are banned from careering around in Quad bikes in their protected environments. Why then are tourists allowed to do it here?
We seem to be many miles away as far as comprehending how important tourism is as a long term natural resource, one that can and should feed us all- if handled properly, one that will allow businesses to flourish, and importantly, one that we can pass on not with regret ‘that we didn’t see it through without exemption’-but with pride, for the next generation to keep on nurturing.
‘My goodness’, you say to yourselves-‘we are doing well, even better than expected’. –But - the $64.000 question has to be: - What exactly did our tourist experts do in order to present us with these apparently improved statistics. .
This year the circumstances have been highly favourable in that we had the Russian tourists who filled some gaps, the UK and German markets had left behind. And more, much more than this, is in our “favour” with the Middle East under siege, our small tranquil island then became a peaceful summer oasis for travelers.
It’s becoming increasingly clear that we should now be managing tourism as a natural resource, the same way Denmark for example manages their oil resources. In order to do this the major tourism agency of Cyprus, and I mean, the Cyprus Tourism Organisation (C.T.O.) will now have to swiftly evolve to become a creditable engine of sustainability and not, as it currently operates as an engine of sterile promotion.
The C.T.O. have to radically change its modus operandi away from their purely policing policy, and move into the serious role of being an effective professional consultant, offering much needed expertise for business owners. Key to this 21stCentury thinking has to be the radical and much needed break away from the political handcuffing it currently struggles under, and the entire organisation needs to run by true travel professionals.
Yes, there were the good old days, when three of four agreements with the so called large tour operators were sufficient to satisfy the short term need of filling those empty rooms. But, times have changed, marketing to the masses is dead, we will swiftly forget the term e-tourism, soon we will only talk about m-tourism (mobile tourism). We predict the next 5 years will see more smartphone and tablet users than the combined population of France and the UK. That also means our travel products will have to become mobile and be much more engaging, but, to achieve this aim we do need to become a truly sustainable travel entity.
Becoming a world class sustainable travel destination will certainly not take us out of the recession, but it will lead us to a more equally shared travel pie the slice of which will give jobs to the young, create investment opportunities for the foreign investor, and assure state and private funding for generations to come.
Today, Cyprus is straddling the two concepts of sustainability and feasibility, the point being a feasible business is not necessary a sustainable one, but a sustainable business is definitely a feasible one.
‘And now that the end is near’-, we should learn from the example set by the third world Colombian Amazon village of Nazareth. This community do not allow tour operators and travel agents to bring tourists into the Amazon jungle, it’s the indigenous people who take care of all accommodation, guidance, information, and general hospitality, the end result is travelers appreciate much more this human user friendly approach compared to the one we have long adopted which is to “cater to meet needs “.
The Colombian Amazon, and the rainforests are no more, or less, important than the Akamas, and British tourists who visit Sumatra and Nazareth are banned from careering around in Quad bikes in their protected environments. Why then are tourists allowed to do it here?
We seem to be many miles away as far as comprehending how important tourism is as a long term natural resource, one that can and should feed us all- if handled properly, one that will allow businesses to flourish, and importantly, one that we can pass on not with regret ‘that we didn’t see it through without exemption’-but with pride, for the next generation to keep on nurturing.